Tuesday, January 21, 2025

FOR SALE: Lucky Loong

I bought a case of these guys and ended up with 6 doubles. 

If anyone wants to swap, I'd love more I don't have. 

But I'll also sell for $4 each. I'd do $20 for the lot of 6. (Shipping extra.)

Each one is different except the two pink on the right. Those two are the same. 

Tuesday, January 7, 2025

NEWS: Disney ILY

I saw the new ILYs in Target, too. 

Here's the Bambi one. 

Bo Peep. 

Back of the box. 

And then Minnie. 

And the back of her box. 

I didn't buy any. ILY is getting a little too repetitive. The dolls are pretty but I feel like I own versions of all these already and they're not exactly repping my favorite characters. I wish they'd do more like the NBC girl! She's my fave. (Obviously.)

PHOTO CREDIT: Mine, taken in Target. 

REVIEW: Royale High Figures Series 2

I stopped in Target after work and was surprised to see Series 2 of the Royale High figures! 

+++
Conformers (computed, isolated molecules, atoms numbered as in the SMILES, hydrogens last, machine-learned potential, ±0.4 kJ/mol)

CO[C@@H]1C[C@@H]1/N=C/c1ncnc(CNc2nnno2)c1C(C)(C)C

conformer,shape,energy above the lowest (kJ/mol)
1,C1-O2-C3-C4 159°; C4-C5-N6-C7 138°; N6-C7-C8-N9 130°; N11-C12-C13-N14 -23°; C12-C13-N14-C15 -180°,0.0
2,C1-O2-C3-C4 154°; C4-C5-N6-C7 -15°; N6-C7-C8-N9 133°; N11-C12-C13-N14 -42°; C12-C13-N14-C15 -85°,5.2
3,C1-O2-C3-C4 161°; C4-C5-N6-C7 137°; N6-C7-C8-N9 133°; N11-C12-C13-N14 61°; C12-C13-N14-C15 167°,6.7
4,C1-O2-C3-C4 153°; C4-C5-N6-C7 -19°; N6-C7-C8-N9 115°; N11-C12-C13-N14 -13°; C12-C13-N14-C15 81°,8.0
5,C1-O2-C3-C4 -81°; C4-C5-N6-C7 155°; N6-C7-C8-N9 131°; N11-C12-C13-N14 -123°; C12-C13-N14-C15 -157°,12.5

CO[C@@H]1C[C@H]1/N=C/c1ncnc(CNc2nnno2)c1C(C)(C)C

conformer,shape,energy above the lowest (kJ/mol)
1,C1-O2-C3-C4 -82°; C4-C5-N6-C7 -146°; N6-C7-C8-N9 132°; N11-C12-C13-N14 -42°; C12-C13-N14-C15 -89°,0.0
2,C1-O2-C3-C4 153°; C4-C5-N6-C7 17°; N6-C7-C8-N9 -130°; N11-C12-C13-N14 27°; C12-C13-N14-C15 175°,1.6
3,C1-O2-C3-C4 -83°; C4-C5-N6-C7 -143°; N6-C7-C8-N9 43°; N11-C12-C13-N14 20°; C12-C13-N14-C15 -177°,3.4
4,C1-O2-C3-C4 153°; C4-C5-N6-C7 104°; N6-C7-C8-N9 -122°; N11-C12-C13-N14 22°; C12-C13-N14-C15 -177°,8.7
5,C1-O2-C3-C4 -81°; C4-C5-N6-C7 104°; N6-C7-C8-N9 131°; N11-C12-C13-N14 -39°; C12-C13-N14-C15 -89°,9.0

CO[C@@H]1C[C@@H]1NC(=O)c1cnccc1N(CCl)c1nnns1

conformer,shape,energy above the lowest (kJ/mol)
1,C1-O2-C3-C4 -73°; C4-C5-N6-C7 78°; C5-N6-C7-O8 8°; N6-C7-C9-C10 -46°; C13-C14-N15-C16 -75°,0.0
2,C1-O2-C3-C4 -77°; C4-C5-N6-C7 91°; C5-N6-C7-O8 2°; N6-C7-C9-C10 -142°; C13-C14-N15-C16 57°,1.4
3,C1-O2-C3-C4 -78°; C4-C5-N6-C7 70°; C5-N6-C7-O8 9°; N6-C7-C9-C10 -55°; C13-C14-N15-C16 -83°,2.7
4,C1-O2-C3-C4 -82°; C4-C5-N6-C7 145°; C5-N6-C7-O8 -11°; N6-C7-C9-C10 153°; C13-C14-N15-C16 100°,3.9
5,C1-O2-C3-C4 -83°; C4-C5-N6-C7 99°; C5-N6-C7-O8 0°; N6-C7-C9-C10 44°; C13-C14-N15-C16 85°,9.9

CO[C@@H]1C[C@@H]1OCc1ccccc1

conformer,shape,energy above the lowest (kJ/mol)
1,C1-O2-C3-C4 -78°; C4-C5-O6-C7 -146°; C5-O6-C7-C8 -65°; O6-C7-C8-C9 129°,0.0
2,C1-O2-C3-C4 148°; C4-C5-O6-C7 76°; C5-O6-C7-C8 66°; O6-C7-C8-C9 50°,0.4
3,C1-O2-C3-C4 149°; C4-C5-O6-C7 74°; C5-O6-C7-C8 62°; O6-C7-C8-C9 -112°,0.5
4,C1-O2-C3-C4 -80°; C4-C5-O6-C7 -149°; C5-O6-C7-C8 169°; O6-C7-C8-C9 -60°,2.1
5,C1-O2-C3-C4 149°; C4-C5-O6-C7 78°; C5-O6-C7-C8 -171°; O6-C7-C8-C9 47°,2.3

CO[C@@H]1C[C@H]1OCc1ccccc1

conformer,shape,energy above the lowest (kJ/mol)
1,C1-O2-C3-C4 151°; C4-C5-O6-C7 149°; C5-O6-C7-C8 66°; O6-C7-C8-C9 -138°,0.0
2,C1-O2-C3-C4 153°; C4-C5-O6-C7 166°; C5-O6-C7-C8 -70°; O6-C7-C8-C9 130°,0.8
3,C1-O2-C3-C4 152°; C4-C5-O6-C7 -79°; C5-O6-C7-C8 -66°; O6-C7-C8-C9 130°,1.8

CO[C@@H]1C[C@@H]1S(C)(=O)=O

conformer,shape,energy above the lowest (kJ/mol)
1,C1-O2-C3-C4 -75°; C4-C5-S6-C7 -131°,0.0
2,C1-O2-C3-C4 155°; C4-C5-S6-C7 91°,5.9
3,C1-O2-C3-C4 164°; C4-C5-S6-C7 -18°,6.4
4,C1-O2-C3-C4 -78°; C4-C5-S6-C7 96°,13.8

* * *

Computed geometry (isolated molecules, Å, at the energy minimum)

CC(=O)C[C@@H](O)[C@H](O)C[C@H]1CO1, C8H14O4:

Rotational constants (GHz): 2.074, 0.406, 0.386

26
CC(=O)C[C@@H](O)[C@H](O)C[C@H]1CO1
C -0.96 -1.33 -3.68
H 0.63 -0.93 2.04
C 0.39 -1.26 -0.03
C 0.11 -0.43 1.21
H -0.68 -1.97 -4.50
H 1.96 -1.92 -0.91
C -0.09 -1.61 -2.48
C 0.56 1.68 2.45
H -0.00 -2.26 0.15
O 1.80 -1.31 -0.18
H -2.00 -1.49 -3.41
H -1.51 0.22 2.04
O -0.77 1.85 2.99
H 0.30 3.63 3.45
O 0.73 -2.51 -2.49
H -1.34 -0.56 -1.10
H -0.39 3.53 1.75
+++
(end of the data)

I'm going to review the two I bought first, then at the end of the post, I'll show the entirety of the line. 

So this is the Surprise Locker Dark character. 


Back of the box. 


The secret purse honestly goes better with the Series 1 locker character. 

I love the Series 2 one though. Excellent hair and I love her top and boots. 

Then of course, I bought the Dark Fairy. 

Back of the box. 

In her gothy glory. 

Casual style. 

Not a huge fan of this hair. It's cute but the black is better. 

Sharing is darkly caring. 

Series 1 Locker has the purse from Series 2 Locker and the boots from Series 2 fairy. 

Series 2 fairy is wearing her basic outfit minus the tiara. And I need to straighten her hair. Argh.

Series 2 Locker has borrowed the skirt from the fairy. I love this skirt. I'd wear it. 

I do have the codes for both. First person to email me at eilonwe@gmail.com will get photos of them.

So here are the others. 

Ice fairy. I wanted to like her, but didn't quite get there. 

Light fairy. I do love that hair she's got on. 

Nature fairy is very pretty. 

And the Water fairy is really bright. 

I considered getting more, but I'm cutting back on spending and opted to be good. 

I almost got her but then talked myself out of it. 

Fire character. 

I assumed she had a ponytail but she actually has short hair. Kinda tempted by her now but that outfit. Eugh. 




I can't wait to see if they do more larger dolls! Still hoping for a Fire fairy. 

PHOTO CREDIT: Mine. Dark characters shot at home. Other characters shot in Target. 

Friday, January 3, 2025


She's here at last!

Valentina is my favorite from the little I've seen of Unicorn Academy. She has the best design by far.  

Honestly, they did really well with everything but her face. 

Her hair is silky soft and gorgeous colors. 

Her outfit is a decent depiction of the show outfit. The top and jacket are one piece, like the other girls in the line have, but the skirt is actually a separate piece over the top of the pants. 

The boots are great. 

She's adorable. That's the problem. Valentina is supposed to be fierce and sassy. She should be smirking or at least have some expressive eyebrows. 

I still love her. Buuuuut I want my sass queen. 

I think her small figure captures her a bit better, but yeah, I'm glad to finally have her in doll form. We'll just pretend she's having a really nice day for some reason. 


Thursday, January 2, 2025

QuirkyQritters Succulent BJDs


I saw these on IG and absolutely fell in love with them. I was surprised to see two of the three succulent designs still in stock and I simply could not choose. So I adopted both.  

The artist is QuirkyQritters. 

This sassbomb is Lacy. 

And this is Poppy, though I think I'm going to rename him Juniper. 

They're resin 3D-printed strung BJDs. The back of the head is attached with magnets, so you can access the strings and eyes. 

Those fabulous tails are fully jointed!

So in love with them! I'm going to get on the etsy app and add a bunch more to my wishlist. These two were ready to ship, but there are a ton of designs that are made to order. 




REVIEW: Mattel Barbie HARLEY & IVY

What a pain in the ass journey this was. 

I don't think I've done a longer-term preorder with Target before. I had no idea they kept authorizing the price over and over again. I ended up keeping Harley on my initial order but reordering Ivy to switch funding sources. Then reordering her again when a better coupon came out. I was only able to because she stayed in stock, while Harley sold out fast. So it was weeks of approving delays and then finally, FINALLY Harley shipped. There was weirdness with her charge, but it went through okay in the end and even had a couple discounts that shouldn't have actually been applied. Not too long after, Ivy also shipped. Troublesome as that was, I'm lucky because apparently people got their orders cancelled? 

Anyway, there's Harley in her box. 

And Ivy in hers. They really could have put her head at a better angle. 

Harley needed some de-gelling. 

Love everything about her. 


Also gorgeous!

I love Harley but I really, really love this Ivy doll. 

Her earrings are spectacular. 


I'd love to see more characters in this style. Would really love it if they branched into X-Men. Like how long do I have to wait for fabulous Rogue and Psylocke dolls?